How to Create a PCI DSS 3.2.1 Compliant MFT Solution
As of May 2018, payment merchants and other credit card handling organisations will need to have familiarised themselves and have implemented the latest iteration of the PCI-DSS (Payment Card Industry - Data Security Standard). Version 3.2.1 expands on what is already a comprehensive and well-known standard by adapting to the rapidly changing climate of data protection, privacy and vulnerability management.
+++
Mixtures of solids and their lowest-energy products at 0 K (computed, from a machine-learned potential)

Sc2S3 + Ir: no products of lower energy found

3 SiSe2 + 4 Y ⟶ 3 Si + 2 Y2Se3
Formation energies (eV): SiSe2 -1.569; Y 0.000; Si 0.000; Y2Se3 -10.983.
ΔE = 3×(0.000) + 2×(-10.983) − 3×(-1.569) − 4×(0.000) ≈ -17.26 ± 0.5 eV

2 K2Se + PtSe2 ⟶ 2 KSe + K2PtSe2
Formation energies (eV): K2Se -3.84; PtSe2 -1.18; KSe -2.24; K2PtSe2 -5.06.
ΔE = 2×(-2.24) + 1×(-5.06) − 2×(-3.84) − 1×(-1.18) = -0.68 ± 0.3 eV

AsCl5 + OsCl4: no products of lower energy found

In2S3 + 2 Nd ⟶ 2 In + Nd2S3
Formation energies (eV): In2S3 -3.71; Nd 0.00; In 0.00; Nd2S3 -12.11.
ΔE = 2×(0.00) + 1×(-12.11) − 1×(-3.71) − 2×(0.00) = -8.40 ± 0.2 eV

EuTe + Ag2Te: no products of lower energy found

PmI3 + AgI: no products of lower energy found

SnSe2 + PbSe: no products of lower energy found

Ta2O5 + CO2: no products of lower energy found

BeO + As2O5: no products of lower energy found

* * *

Gd2O3 + Fe2O3 → 2 GdFeO3   -64 ± 16 kJ/mol
3 CrO3 + Fe2O3 → Cr3Fe2O12   -29 ± 30 kJ/mol
SiCl4 + CeCl3: no products of lower energy found
3 GeO2 + 4 Al → 3 Ge + 2 Al2O3   -1630 ± 20 kJ/mol
PdCl2 + ErCl3: no products of lower energy found
IrI3 + Sm → Ir + SmI3   -517 ± 10 kJ/mol
PaCl5 + Au: no products of lower energy found
Yb2O3 + Sn: no products of lower energy found
Ga2S3 + EuS → EuGa2S4   -59 ± 15 kJ/mol
4 BF3 + 3 U → 4 B + 3 UF4   -1085 ± 40 kJ/mol
+++
-- end --
In particular, this blog focuses on how version 3.2.1 affects managed file transfer solutions and how you can ensure your MFT solution stays compliant.
Requirement 1: Install and maintain a firewall configuration to protect cardholder data
PCI-DSS considers everything outside of the CDE (Card Data Environment) to be "external" and therefore have boundary controls in place, such as a firewall; and with it requirements such as period reviews of rules, lists of approved protocols, creation of a DMZ (Demilitarised Zone) and segregated administration roles.
Where a managed file transfer solution is required in a card data environment and that solution requires interactivity with the external network, you will need to focus on requirements 1.3 and 1.3.1. These two requirements stipulate that there should be no direct connection between the card data environment and an external network; and that card data should never be directly accessible from external networks. Instead, where connectivity is a requirement, a DMZ should be created and a proxy created inside of the DMZ to handle connections using only authorised and documented secure protocols.
Most managed file transfer solutions will include an optional gateway or proxy solution which can be placed into a DMZ and buffer or proxy connections. So long as this uses secure protocols and does not store any card data in the DMZ, you will meet the requirements above; and requirement 1.3.6 which prohibits storing card data in the DMZ.
Requirement 2: Do Not Use Vendor-Supplied Defaults for System Passwords and Other Security Parameters
This one is relatively self explanatory. Requirement 2.1 specifically requires that any vendor-supplied solution have all default passwords replaced. Some solutions will randomise the creation of passwords, allow passwords to be determined by the IT team at installation or provide the ability to change them afterwards. In all cases, ensure they are not default values.
Where your managed file transfer solution is installed or hosted on commercial operating systems and software, you will need to pay attention to requirement 2.2. Which broken down into four sub-requirements stipulates that secure configuration standards and baselines such as CIS, ISO, SANS and NIST must be adopted. Each of these organisations publish instructions on how best to harden and secure various operating systems and network devices.
For those who have multi-tasked managed file transfer workflows, for example a collection website for files and an automated transfer of files between systems on a schedule. Requirement 2.2.1 expects these tasks to be separated onto different servers. This is to limit each server to a primary function. Most managed file transfer solutions are modularised and should be able to support such deployment requirements.
Finally, both requirements 2.2.3 and 2.3 require additional security in places where there may be inherent insecurity or heightened risk. In particular the use of non-encrypted transfer protocols. Readers should beware that in PCI-DSS 3.2.1, the use of SSL or early TLS has been depreciated due to significant vulnerabilities and that only TLS 1.2 or above should be used for HTTPS or FTPS.
Requirement 3: Protect Stored Cardholder Data
The core of PCI-DSS exists in requirements section three, which lists expectations around the storage of card data in the card data environment.
Requirement 3.1 requires that card data storage must be kept to a minimum and that strict retention policies be adhered to. Managed file transfer solutions often have automated clean-up or archiving functions which can remove unused files and documents after a specified time period. In addition to this, some solutions offer secure deletion capabilities, such as those published in NIST SP 800-88.
For authentication into a managed file transfer solution, use a centralised user repository, where possible. For example, Microsoft Active Directory. This limits the authentication data being stored on the solution as required in requirement 3.2. Where local accounts are being used, ensure you have turned on; or are using strong encryption.
Where card data or the PAN (Primary Account Number) is being stored by the managed file transfer solution, you must ensure appropriate cryptographic controls are in place to protect it, in accordance with requirement 3.4. For some managed file transfer solutions, encryption-at-rest might be an option which needs to be turned on. Consider using AES 256-bit as a minimum, FIPS 140-2 validation is not a requirement but as a NIST secure standard, works towards the spirit of requirement 2.2.
How keys for encryption are handled and stored are listed in requirement 3.5. You will need to take a look at your vendor documentation to assess your own solution. As an example, Progress MOVEit Transfer re-encrypts all encrypting keys and stores them in a tamper-evident database, to comply with this requirement.
Requirement 4: Encrypt transmission of cardholder data across open, public networks
While there are numerous requirements in section four, the core principle is the protection of card data being transmitted between systems across open networks, such as WiFi.
Managed file transfer solutions can and should be configured to only used secure transfer protocols, such as HTTPS, SFTP, FTPS and ASx. This will ensure a base level of protection during transmission. Also consider using file encryption in parallel to double-thwart any accidental or intentional disclosure.
Requirement 5: Protect all Systems Against Malware and Regularly Update Antivirus Software or Programs
Requirement 5.1 and its sub-requirements detail the need for up-to-date antivirus signatures and capabilities, which can detect and remove any malware threats. Where possible, your managed file transfer solution should be configured to interop or leverage antivirus capabilities in the card data environment, to scan incoming and transferred files for infection.
Where infections are detected, the file should be rejected and the infection logged or alerted on.
Requirement 6: Develop and Maintain Secure Systems and Applications
If using a commercially, off-the-shelf managed file transfer solution, ensure to ask your vendor how they test for and ensure their software is resilient to the following types of attacks:
- Requirement 6.5.1 - SQL injection.
- Requirement 6.5.2 - Buffer overflows.
- Requirement 6.5.3 - Insecure cryptographic storage.
- Requirement 6.5.4 - Insecure communications.
- Requirement 6.5.5 - Improper error handling.
- Requirement 6.5.7 - Cross-site scripting (XSS).
- Requirement 6.5.8 - Improper access control.
- Requirement 6.5.9 - Cross-site request forgery (CSRF).
- Requirement 6.5.10 Broken authentication and session management.
Progress MOVEit Transfer is a managed file transfer which is has been helping clients be PCI-DSS ready for more than a decade. Would you like to see a live demo of the solution? - Click here to book a meeting.
Requirement 7: Restrict Access to Cardholder Data by Business Need to Know
The page is interrupted here by a table of results:
'''
# Crystal structures (computed, ±0.03 eV/atom)

Cu4O3
Space group P4/mmm (No. 123), 7 atoms in the conventional cell
Cell: a = 2.845 Å, c = 8.985 Å
Cu ×2; neighbours 5 O at 2.02–2.46 Å
Cu ×1; neighbours 2 O at 1.88 Å
Cu ×1; neighbours 4 O at 2.01 Å
O ×2; neighbours 5 Cu at 1.88–2.02 Å
O ×1; neighbours 6 Cu at 2.01–2.46 Å
Volume 72.7 Å³ per formula unit, formation energy -0.602 eV/atom

Ca6AlCr3Si6O24
Space group C2/c (No. 15), 160 atoms in the conventional cell
Cell: a = 16.825 Å, b = 11.921 Å, c = 11.920 Å, β = 134.88 °
Ca ×4; neighbours 8 O at 2.33–2.50 Å
Ca ×4; neighbours 8 O at 2.34–2.49 Å
Ca ×8; neighbours 8 O at 2.33–2.49 Å
Ca ×8; neighbours 8 O at 2.33–2.50 Å
Al ×4; neighbours 6 O at 1.92 Å
Cr ×4; neighbours 6 O at 1.98 Å
Cr ×4; neighbours 6 O at 1.98 Å
Cr ×4; neighbours 6 O at 1.98 Å
Si ×4; neighbours 4 O at 1.64 Å
Si ×4; neighbours 4 O at 1.64 Å
Si ×8; neighbours 4 O at 1.64 Å
Si ×8; neighbours 4 O at 1.64 Å
O ×8; neighbours 1 Si at 1.64 Å, 1 Al at 1.93 Å, 2 Ca at 2.33–2.50 Å
O ×8; neighbours 1 Si at 1.64 Å, 1 Cr at 1.98 Å, 2 Ca at 2.34–2.47 Å
O ×8; neighbours 1 Si at 1.64 Å, 1 Al at 1.92 Å, 2 Ca at 2.34–2.50 Å
O ×8; neighbours 1 Si at 1.64 Å, 1 Cr at 1.99 Å, 2 Ca at 2.33–2.47 Å
O ×8; neighbours 1 Si at 1.64 Å, 1 Cr at 1.99 Å, 2 Ca at 2.33–2.49 Å
O ×8; neighbours 1 Si at 1.64 Å, 1 Al at 1.92 Å, 2 Ca at 2.34–2.48 Å
O ×8; neighbours 1 Si at 1.64 Å, 1 Cr at 1.99 Å, 2 Ca at 2.34–2.47 Å
O ×8; neighbours 1 Si at 1.64 Å, 1 Cr at 1.98 Å, 2 Ca at 2.34–2.50 Å
O ×8; neighbours 1 Si at 1.64 Å, 1 Cr at 1.99 Å, 2 Ca at 2.33–2.47 Å
O ×8; neighbours 1 Si at 1.64 Å, 1 Cr at 1.98 Å, 2 Ca at 2.34–2.49 Å
O ×8; neighbours 1 Si at 1.64 Å, 1 Cr at 1.99 Å, 2 Ca at 2.33–2.47 Å
O ×8; neighbours 1 Si at 1.64 Å, 1 Cr at 1.98 Å, 2 Ca at 2.35–2.49 Å
Volume 423.6 Å³ per formula unit, formation energy -3.252 eV/atom

LiHf8N8O4
Space group P1 (No. 1), 21 atoms in the conventional cell
Cell: a = 5.382 Å, b = 5.426 Å, c = 10.469 Å, α = 75.98 °, β = 75.27 °, γ = 60.51 °
Li ×1; neighbours 4 N at 2.07–2.24 Å, 2 O at 2.26–2.30 Å
Hf ×1; neighbours 4 N at 2.11–2.26 Å, 2 O at 2.13–2.14 Å
Hf ×1; neighbours 4 N at 2.05–2.24 Å, 2 O at 2.18–2.51 Å
Hf ×1; neighbours 4 N at 2.03–2.26 Å, 2 O at 2.14–2.51 Å
Hf ×1; neighbours 4 N at 2.05–2.31 Å, 2 O at 2.16–2.39 Å
Hf ×1; neighbours 4 N at 2.10–2.36 Å, 2 O at 2.10–2.28 Å
Hf ×1; neighbours 4 N at 2.05–2.29 Å, 2 O at 2.17–2.44 Å
Hf ×1; neighbours 2 O at 2.06–2.31 Å, 4 N at 2.09–2.30 Å
Hf ×1; neighbours 4 N at 2.11–2.24 Å, 2 O at 2.14–2.17 Å
N ×1; neighbours 1 Li at 2.07 Å, 4 Hf at 2.10–2.31 Å
N ×1; neighbours 4 Hf at 2.05–2.22 Å
N ×1; neighbours 4 Hf at 2.05–2.36 Å, 1 Li at 2.16 Å
N ×1; neighbours 4 Hf at 2.15–2.29 Å, 1 Li at 2.24 Å
N ×1; neighbours 4 Hf at 2.03–2.28 Å
N ×1; neighbours 4 Hf at 2.09–2.26 Å
N ×1; neighbours 1 Li at 2.11 Å, 4 Hf at 2.14–2.25 Å
N ×1; neighbours 4 Hf at 2.05–2.30 Å
O ×1; neighbours 4 Hf at 2.06–2.51 Å
O ×1; neighbours 4 Hf at 2.10–2.44 Å, 1 Li at 2.26 Å
O ×1; neighbours 4 Hf at 2.14–2.31 Å
O ×1; neighbours 4 Hf at 2.14–2.51 Å, 1 Li at 2.30 Å
Volume 254.8 Å³ per formula unit, formation energy -2.168 eV/atom

Ag4Sn3S8
Space group P4_132 (No. 213), 60 atoms in the conventional cell
Cell: a = 10.723 Å
Ag ×4; neighbours 6 S at 2.82 Å
Ag ×12; neighbours 6 S at 2.58–2.87 Å
Sn ×12; neighbours 6 S at 2.53–2.60 Å
S ×24; neighbours 2 Sn at 2.53 Å, 3 Ag at 2.58–2.82 Å
S ×8; neighbours 3 Sn at 2.60 Å, 3 Ag at 2.87 Å
Volume 308.2 Å³ per formula unit, formation energy -0.372 eV/atom

* * *
'''
(end of the data)
To summarise requirement 7.1 and its sub-requirements, the security standard requires that access to card data be restricted to only those who require access as part of their job role. A managed file transfer will often have the ability to create logical folders and storage spaces with differing levels of permission.
This can be made simpler through the creation of roles or groupings which can automatically define permissions and access rights for each user.
Requirement 8: Identify and Authenticate Access to System Components
Requirements 8.1 and 8.2 list a number of requirements such as unique usernames or system IDs, revocation capabilities for account access, automated removal of inactive accounts and minimum password security. Managed file transfer solutions should have no problem implementing these controls and may inherit some of them from any centralised user repository systems it may have been paired with.
A long standing requirement of PCI-DSS is the use of multi-factor authentication in requirement 8.3. Which was once only required if connecting to a connecting to a card data environment from an external network; but is now required in any case where non-console access is required. Some managed file transfer solutions can interop with multi-factor authentication solutions using RADIUS, others have included it into their solution without a third-party.

Further Reading: